20 September 2024

After the sharp economic contraction triggered by the pandemic in 2020, hopes were high that Thailand’s economy would stage a recovery in 2021. 

The COVID-19 outbreak in early 2020 had led to a 6.1 percent economic contraction, affecting large numbers of people and businesses.

Thailand’s success in containing the spread of the first wave kindled expectations of an economic rebound this year.

The third wave of infections that started in April this year, however, proved devastating. The sluggish rollout of vaccinations led to a sharp spike in new infections and COVID-19-related deaths, while hospitals were overwhelmed.

Millions of people lost their jobs and the incomes of many Thais plummeted as working hours were slashed.

The modest unemployment rate of 2.25 percent in the third quarter of the year, however, camouflages the consequences of the disruption on the economy. Buying power nosedived as job losses in the manufacturing sector led to more people taking refuge in the agricultural sector, which offers much lower income. Also, the unemployment rates among youth and new graduates were much higher.

Fiscal strain

The government responded with several relief packages including cash handouts, co-payment, discounted shopping and domestic travel incentives.

The Thai economy shrank 2.6 percent year on year in the first quarter, rebounded to 7.6 percent growth in the second and contracted 0.3 percent in the third quarter, according to the National Economic and Social Development Council, a state think-tank.

Exports beat the trend

Thailand’s economy has been salvaged by double-digit export growth, riding on the backs of economic recovery in developed countries, such as countries in Europe and the United States. China, one of Thailand’s major export destinations, also recovered faster than Thailand and many other developing countries where only a small proportion of the population had got vaccinated.

Thailand’s exports from January to November grew 16.4 percent year on year to US$246.2 billion and it is expected to expand by 15-16 percent for the full year, according to the Commerce Ministry.

The Thai baht also weakened as the country faced fiscal and current account deficits.

Grim economic outlook in Thailand if an Omicron outbreak drags on for months

Thai economists have expressed concern that an outbreak of the COVID-19 Omicron variant, if it drags on for a long period, will severely impact Thailand’s economic growth.

Limping tourism

The sharp contraction in tourism from the pre-pandemic period, which witnessed close to 40 million tourist arrivals, largely contributed to the current account deficit.

The Thai economy is heavily dependent on tourism as a major employment generator, and revenues from the industry account for up to 20 percent of gross domestic product (GDP).

Businesses, especially small and medium-sized enterprises (SMEs), have been hit hard by the prolonged pandemic situation and the fallout of lockdown restrictions since 2020.

The Bank of Thailand, state-owned banks and commercial banks have jointly introduced debt restructuring and new soft loan schemes to rescue people and SMEs and the outcome depends largely on the economic recovery.

Another negative impact of the pandemic is the depletion of the country’s finances as the government borrowed Bt1 trillion last year and Bt500 billion this year to fight the pandemic and support affected people and businesses. With public debt expected to exceed 60 percent of GDP in the next few years, the government is under high pressure to expand public spending to keep the economy afloat.

A robust vaccination campaign revived hopes of reviving tourism in the last quarter. Phuket, the country’s most popular destination, opened to foreign tourists under the sandbox scheme in July.

The Omicron threat

The government reopened the country to fully vaccinated tourists from November 1, exempting from quarantine people arriving from countries that had contained the pandemic.

International tourist arrivals soared 2,877 percent year on year to 91,255 visitors in November, according to the Ministry of Tourism and Sports. But the Omicron variant, first detected in South Africa before it spread to other countries quickly, and its extremely contagious nature, has put a spoke in the wheel of tourism revival.

Many countries have imposed travel restrictions and other lockdown measures.

The Thai government has also reimposed a ban on foreign tourists from December 21 until January 4.

Tourist arrivals are expected to decelerate in December. Hopes of maintaining the momentum of recovery have been washed away by the new virus variant.

Against this backdrop, there is a dim light of hope as initial studies suggest that Omicron is milder than other variants, such as Delta, and patients infected with Omicron have a low chance of needing treatment in hospitals. However, experts have warned that a large number of new cases could overwhelm hospitals. People have been urged to be cautious during the festive Christmas and New Year period.

Businesses have been urged to go back to work-from-home practices.

Omicron and any future variants pose risks to Thailand’s economic recovery.

Many research houses are predicting that the economy may grow just 1 percent this year but may expand faster next year, by 3 to 4 percent.

By Thai PBS World’s Business Desk

**Request**
Keep only the lines below with "Conformers".

**Material**
Bond dissociation enthalpies of C=CC(N)C(=O)NCC(=O)OC, calculated (isolated molecules, 298.15 K, ±0.5 kcal/mol)

{"bond": "C-C", "radicals_formed": "C=C[CH]N + COC(=O)CN[C]=O", "bond_dissociation_enthalpy_kcal_per_mol": 67.4}
{"bond": "C-N", "radicals_formed": "C=C[CH]C(=O)NCC(=O)OC + amino radical ([NH2])", "bond_dissociation_enthalpy_kcal_per_mol": 69.1}
{"bond": "C-H", "radicals_formed": "C=C[C](N)C(=O)NCC(=O)OC + hydrogen atom ([H])", "bond_dissociation_enthalpy_kcal_per_mol": 75.3}
{"bond": "C-H", "radicals_formed": "C=CC(N)C(=O)N[CH]C(=O)OC + hydrogen atom ([H])", "bond_dissociation_enthalpy_kcal_per_mol": 84.2}
{"bond": "C-C", "radicals_formed": "[CH2]NC(=O)C(N)C=C + CO[C]=O", "bond_dissociation_enthalpy_kcal_per_mol": 86.1}
{"bond": "C-C", "radicals_formed": "vinyl radical ([CH]=C) + COC(=O)CNC(=O)[CH]N", "bond_dissociation_enthalpy_kcal_per_mol": 87.2}
{"bond": "C-O", "radicals_formed": "C=CC(N)C(=O)NCC([O])=O + methyl radical ([CH3])", "bond_dissociation_enthalpy_kcal_per_mol": 88.8}
{"bond": "C-N", "radicals_formed": "C=CC(N)C([NH])=O + [CH2]C(=O)OC", "bond_dissociation_enthalpy_kcal_per_mol": 94.5}
{"bond": "C-N", "radicals_formed": "C=CC(N)[C]=O + COC(=O)C[NH]", "bond_dissociation_enthalpy_kcal_per_mol": 97.9}
{"bond": "C-H", "radicals_formed": "[CH2]OC(=O)CNC(=O)C(N)C=C + hydrogen atom ([H])", "bond_dissociation_enthalpy_kcal_per_mol": 99.8}
{"bond": "C-O", "radicals_formed": "C=CC(N)C(=O)NC[C]=O + methoxy radical (C[O])", "bond_dissociation_enthalpy_kcal_per_mol": 100.8}
{"bond": "N-H", "radicals_formed": "C=CC([NH])C(=O)NCC(=O)OC + hydrogen atom ([H])", "bond_dissociation_enthalpy_kcal_per_mol": 101.1}
{"bond": "C-H", "radicals_formed": "C=[C]C(N)C(=O)NCC(=O)OC + hydrogen atom ([H])", "bond_dissociation_enthalpy_kcal_per_mol": 109.3}
{"bond": "N-H", "radicals_formed": "C=CC(N)C(=O)[N]CC(=O)OC + hydrogen atom ([H])", "bond_dissociation_enthalpy_kcal_per_mol": 109.7}
{"bond": "C-H", "radicals_formed": "[CH]=CC(N)C(=O)NCC(=O)OC + hydrogen atom ([H])", "bond_dissociation_enthalpy_kcal_per_mol": 111.8}

* * *

Reaction thermochemistry (calculated, gas phase, 298.15 K, ±4 kJ/mol)

reaction,ΔH (kJ/mol)
CCC + Cc1cccc(OCC#N)c1 ⇌ CC(C)c1cccc(OCC#N)c1 + C,-17
CC(C)c1cc(Cl)cc(OCC(C)(C)C)c1 + Cl ⇌ CC(C)c1cccc(OCC(C)(C)C)c1 + ClCl,125
CC(C)c1cccc(OCC(F)(F)F)c1[N+](=O)[O-] + O ⇌ CC(C)c1cccc(OCC(F)(F)F)c1 + O[N+](=O)[O-],99

* * *

Conformers (calculated, isolated molecules, atoms numbered as in the SMILES, hydrogens last, ±0.4 kJ/mol)

c1cc2nncc(Nc3ccc4c(c3)CCNC4)c2cn1

conformer: shape | ΔE (kJ/mol)
1: C6-C7-N8-C9 -5°; C7-N8-C9-C10 134° | 0.0
2: C6-C7-N8-C9 -4°; C7-N8-C9-C10 -49° | 0.4
3: C6-C7-N8-C9 6°; C7-N8-C9-C10 -136° | 0.5
4: C6-C7-N8-C9 134°; C7-N8-C9-C10 164° | 5.0
5: C6-C7-N8-C9 -136°; C7-N8-C9-C10 22° | 5.7

c1cc2nnsc2cc1/N=N/C1CCCC1

1: C8-C9-N10-N11 -180°; N10-N11-C12-C13 127° | 0.0
2: C8-C9-N10-N11 -179°; N10-N11-C12-C13 126° | 1.4
3: C8-C9-N10-N11 -8°; N10-N11-C12-C13 -118° | 2.0

c1cc2nocc2nc1CC1CC1

1: N8-C9-C10-C11 106°; C9-C10-C11-C12 -78° | 0.0
2: N8-C9-C10-C11 -98°; C9-C10-C11-C12 -158° | 0.3
3: N8-C9-C10-C11 -7°; C9-C10-C11-C12 -155° | 2.7
4: N8-C9-C10-C11 91°; C9-C10-C11-C12 -42° | 3.3

c1cc2nocc2nc1/N=N/[C@H]1CCCNC1

1: N8-C9-N10-N11 178°; N10-N11-C12-C13 120°; N11 on C12 equatorial | 0.0
2: N8-C9-N10-N11 -164°; N10-N11-C12-C13 131°; N11 on C12 equatorial | 0.5
3: N8-C9-N10-N11 -173°; N10-N11-C12-C13 115°; N11 on C12 axial | 2.1
4: N8-C9-N10-N11 -178°; N10-N11-C12-C13 109°; N11 on C12 axial | 2.1

**Reply**
Conformers (calculated, isolated molecules, atoms numbered as in the SMILES, hydrogens last, ±0.4 kJ/mol)